Relaxed crystal structures (calculated, from a machine-learned potential, ±0.05 eV/atom)

### K2FeH8S2O12
Space group P2_1/c (No. 14), 100 atoms in the conventional cell
Cell: a = 9.855 Å, b = 9.459 Å, c = 11.770 Å, β = 94.75 °
K ×4 at 0.7623 0.2693 0.8293
K ×4 at 0.7379 0.7423 0.8302
Fe ×2 at 0.0000 0.0000 0.0000
Fe ×2 at 0.5000 0.5000 0.0000
H ×4 at 0.6032 0.2577 0.0771
H ×4 at 0.7266 0.3584 0.0761
H ×4 at 0.3873 0.2521 0.9195
H ×4 at 0.2690 0.3620 0.9094
H ×4 at 0.9744 0.2798 0.0593
H ×4 at 0.0518 0.2772 0.9459
H ×4 at 0.2689 0.0105 0.9251
H ×4 at 0.2736 0.9813 0.0550
S ×4 at 0.0459 0.5070 0.7932
S ×4 at 0.4819 0.9924 0.7868
O ×4 at 0.8835 0.3739 0.1446
O ×4 at 0.1091 0.3717 0.8338
O ×4 at 0.3991 0.0880 0.8524
O ×4 at 0.4571 0.8445 0.8172
O ×4 at 0.9318 0.0241 0.8283
O ×4 at 0.9017 0.5083 0.8118
O ×4 at 0.5637 0.5125 0.8357
O ×4 at 0.6274 0.0243 0.8077
O ×4 at 0.6413 0.3329 0.0323
O ×4 at 0.3539 0.3379 0.9542
O ×4 at 0.0281 0.2204 0.0109
O ×4 at 0.2135 0.9776 0.9850
Volume 273.4 Å³ per formula unit, formation energy -1.546 eV/atom

### Ce5Sn4
Space group Pnma (No. 62), 36 atoms in the conventional cell
Cell: a = 8.269 Å, b = 15.971 Å, c = 8.447 Å
Ce ×8 at 0.1388 0.6210 0.3351
Ce ×8 at 0.0099 0.0961 0.1821
Ce ×4 at 0.3108 0.7500 0.0019
Sn ×8 at 0.7985 0.9583 0.4639
Sn ×4 at 0.9395 0.7500 0.1090
Sn ×4 at 0.1882 0.7500 0.6412
Volume 278.9 Å³ per formula unit, formation energy -0.882 eV/atom

### AgH6C2N5O4
Space group P2_1/c (No. 14), 72 atoms in the conventional cell
Cell: a = 8.869 Å, b = 8.225 Å, c = 10.915 Å, β = 119.96 °
Ag ×4 at 0.1918 0.4456 0.0557
H ×4 at 0.1037 0.3905 0.7798
H ×4 at 0.4223 0.6634 0.0186
H ×4 at 0.4612 0.7340 0.8866
H ×4 at 0.0906 0.3916 0.2438
H ×4 at 0.2950 0.3383 0.3157
H ×4 at 0.2428 0.5273 0.3149
C ×4 at 0.2641 0.5443 0.6861
C ×4 at 0.2801 0.5529 0.8281
N ×4 at 0.3750 0.4454 0.6680
N ×4 at 0.1383 0.6389 0.5794
N ×4 at 0.1872 0.4614 0.8618
N ×4 at 0.3970 0.6578 0.9175
N ×4 at 0.2074 0.4246 0.2552
O ×4 at 0.4695 0.3505 0.7696
O ×4 at 0.3863 0.4456 0.5594
O ×4 at 0.0496 0.7234 0.6158
O ×4 at 0.1121 0.6392 0.4569
Volume 172.5 Å³ per formula unit, formation energy -0.145 eV/atom

### ZnH2O2
Space group P2_12_12_1 (No. 19), 20 atoms in the conventional cell
Cell: a = 5.212 Å, b = 5.866 Å, c = 5.887 Å
Zn ×4 at 0.6253 0.3874 0.5915
H ×4 at 0.6950 0.7907 0.4291
H ×4 at 0.1528 0.3819 0.7238
O ×4 at 0.6931 0.6338 0.3769
O ×4 at 0.2499 0.3788 0.5834
Volume 45.0 Å³ per formula unit, formation energy -1.380 eV/atom

-----

Relaxed crystal structures (computed, machine-learned potential, ±3 kJ/mol per atom)

CaCo6O2F10
Space group Cm (No. 8), 38 atoms in the conventional cell
Cell: a = 6.254 Å, b = 6.796 Å, c = 12.166 Å, β = 101.89 °
Ca ×2 at 0.1621 0.0000 0.5322; neighbours 7 F at 2.24–2.44 Å
Co ×2 at 0.9300 0.0000 0.0084; neighbours 1 O at 1.83 Å, 5 F at 1.91–2.27 Å
Co ×2 at 0.1374 0.0000 0.2563; neighbours 1 O at 1.87 Å, 3 F at 1.95–1.98 Å
Co ×2 at 0.9292 0.0000 0.7526; neighbours 4 F at 1.89–1.97 Å
Co ×2 at 0.5156 0.0000 0.1412; neighbours 2 O at 1.90–1.94 Å, 3 F at 2.07–2.21 Å
Co ×2 at 0.4235 0.0000 0.8831; neighbours 1 O at 1.83 Å, 4 F at 2.03–2.08 Å
Co ×2 at 0.6269 0.0000 0.4322; neighbours 1 O at 1.88 Å, 4 F at 2.04–2.27 Å
O ×2 at 0.4435 0.0000 0.2889; neighbours 3 Co at 1.87–1.94 Å
O ×2 at 0.6376 0.0000 0.0106; neighbours 3 Co at 1.83–1.90 Å
F ×4 at 0.5103 0.3040 0.1443; neighbours 3 Co at 1.95–2.10 Å
F ×4 at 0.3777 0.3010 0.8550; neighbours 3 Co at 1.91–2.27 Å

Write out the material further up again, unchanged.

Relaxed crystal structures (calculated, from a machine-learned potential, ±0.05 eV/atom)

### K2FeH8S2O12
Space group P2_1/c (No. 14), 100 atoms in the conventional cell
Cell: a = 9.855 Å, b = 9.459 Å, c = 11.770 Å, β = 94.75 °
K ×4 at 0.7623 0.2693 0.8293
K ×4 at 0.7379 0.7423 0.8302
Fe ×2 at 0.0000 0.0000 0.0000
Fe ×2 at 0.5000 0.5000 0.0000
H ×4 at 0.6032 0.2577 0.0771
H ×4 at 0.7266 0.3584 0.0761
H ×4 at 0.3873 0.2521 0.9195
H ×4 at 0.2690 0.3620 0.9094
H ×4 at 0.9744 0.2798 0.0593
H ×4 at 0.0518 0.2772 0.9459
H ×4 at 0.2689 0.0105 0.9251
H ×4 at 0.2736 0.9813 0.0550
S ×4 at 0.0459 0.5070 0.7932
S ×4 at 0.4819 0.9924 0.7868
O ×4 at 0.8835 0.3739 0.1446
O ×4 at 0.1091 0.3717 0.8338
O ×4 at 0.3991 0.0880 0.8524
O ×4 at 0.4571 0.8445 0.8172
O ×4 at 0.9318 0.0241 0.8283
O ×4 at 0.9017 0.5083 0.8118
O ×4 at 0.5637 0.5125 0.8357
O ×4 at 0.6274 0.0243 0.8077
O ×4 at 0.6413 0.3329 0.0323
O ×4 at 0.3539 0.3379 0.9542
O ×4 at 0.0281 0.2204 0.0109
O ×4 at 0.2135 0.9776 0.9850
Volume 273.4 Å³ per formula unit, formation energy -1.546 eV/atom

### Ce5Sn4
Space group Pnma (No. 62), 36 atoms in the conventional cell
Cell: a = 8.269 Å, b = 15.971 Å, c = 8.447 Å
Ce ×8 at 0.1388 0.6210 0.3351
Ce ×8 at 0.0099 0.0961 0.1821
Ce ×4 at 0.3108 0.7500 0.0019
Sn ×8 at 0.7985 0.9583 0.4639
Sn ×4 at 0.9395 0.7500 0.1090
Sn ×4 at 0.1882 0.7500 0.6412
Volume 278.9 Å³ per formula unit, formation energy -0.882 eV/atom

### AgH6C2N5O4
Space group P2_1/c (No. 14), 72 atoms in the conventional cell
Cell: a = 8.869 Å, b = 8.225 Å, c = 10.915 Å, β = 119.96 °
Ag ×4 at 0.1918 0.4456 0.0557
H ×4 at 0.1037 0.3905 0.7798
H ×4 at 0.4223 0.6634 0.0186
H ×4 at 0.4612 0.7340 0.8866
H ×4 at 0.0906 0.3916 0.2438
H ×4 at 0.2950 0.3383 0.3157
H ×4 at 0.2428 0.5273 0.3149
C ×4 at 0.2641 0.5443 0.6861
C ×4 at 0.2801 0.5529 0.8281
N ×4 at 0.3750 0.4454 0.6680
N ×4 at 0.1383 0.6389 0.5794
N ×4 at 0.1872 0.4614 0.8618
N ×4 at 0.3970 0.6578 0.9175
N ×4 at 0.2074 0.4246 0.2552
O ×4 at 0.4695 0.3505 0.7696
O ×4 at 0.3863 0.4456 0.5594
O ×4 at 0.0496 0.7234 0.6158
O ×4 at 0.1121 0.6392 0.4569
Volume 172.5 Å³ per formula unit, formation energy -0.145 eV/atom

### ZnH2O2
Space group P2_12_12_1 (No. 19), 20 atoms in the conventional cell
Cell: a = 5.212 Å, b = 5.866 Å, c = 5.887 Å
Zn ×4 at 0.6253 0.3874 0.5915
H ×4 at 0.6950 0.7907 0.4291
H ×4 at 0.1528 0.3819 0.7238
O ×4 at 0.6931 0.6338 0.3769
O ×4 at 0.2499 0.3788 0.5834
Volume 45.0 Å³ per formula unit, formation energy -1.380 eV/atom

-----

Relaxed crystal structures (computed, machine-learned potential, ±3 kJ/mol per atom)

CaCo6O2F10
Space group Cm (No. 8), 38 atoms in the conventional cell
Cell: a = 6.254 Å, b = 6.796 Å, c = 12.166 Å, β = 101.89 °
Ca ×2 at 0.1621 0.0000 0.5322; neighbours 7 F at 2.24–2.44 Å
Co ×2 at 0.9300 0.0000 0.0084; neighbours 1 O at 1.83 Å, 5 F at 1.91–2.27 Å
Co ×2 at 0.1374 0.0000 0.2563; neighbours 1 O at 1.87 Å, 3 F at 1.95–1.98 Å
Co ×2 at 0.9292 0.0000 0.7526; neighbours 4 F at 1.89–1.97 Å
Co ×2 at 0.5156 0.0000 0.1412; neighbours 2 O at 1.90–1.94 Å, 3 F at 2.07–2.21 Å
Co ×2 at 0.4235 0.0000 0.8831; neighbours 1 O at 1.83 Å, 4 F at 2.03–2.08 Å
Co ×2 at 0.6269 0.0000 0.4322; neighbours 1 O at 1.88 Å, 4 F at 2.04–2.27 Å
O ×2 at 0.4435 0.0000 0.2889; neighbours 3 Co at 1.87–1.94 Å
O ×2 at 0.6376 0.0000 0.0106; neighbours 3 Co at 1.83–1.90 Å
F ×4 at 0.5103 0.3040 0.1443; neighbours 3 Co at 1.95–2.10 Å
F ×4 at 0.3777 0.3010 0.8550; neighbours 3 Co at 1.91–2.27 Å